Facilities operations and planning have a huge impact on an organization’s performance. For a facilities manager to become a contributing part of the strategic conversation can be a challenge, but that interaction will inevitably deliver advantages that pay dividends.
The importance of strategic planning for facilities managers
Facilities managers occupy what can be a delicate position within their organizations. They oversee a huge company asset that fundamentally affects daily operations, and can either greatly increase or greatly reduce occupant comfort and productivity. However, that asset is often treated as non-revenue generating necessity, rather than as a dynamic and working piece of the company portfolio. In this case, facilities managers will come up against the perception that their strategic insights and goals do not contribute to overall company strategic policy, and instead be relegated to a purely reactive role, investing the least amount of company resources possible to keep the infrastructure barely running. The perspective that a facility manager could bring to executive decision making is lost, and the value that could be gained from a holistic approach to workspace and facilities assets is lost.
Integrating facilities into general strategy
There are a number of steps that a facilities manager can take from an operations perspective to make their voice heard in strategy. The first is making sure to perform the due diligence required to understand the business environment of the parent company along with the perceptions and goals of senior management. It isn’t news to anyone that markets are changing more rapidly than in the past. A facilities manager must understand the positioning and objectives of their company as well as plans that senior management design to make the facilities infrastructure work towards those objectives. Perceptions of shareholders, customers, and competing firms must be understood for the facility manager to properly comprehend the business environment in which their organization exists, with the ultimate goal of aligning facilities strategy to general strategy.
Generating facilities strategy that can be implemented
Once the facility manager has completed that economic observation and analysis, they will be in the position to perform scenario planning; to sketch out various contingencies that may affect operations, and create plans to address them. This practice can help facilities remain nimble should market climate changes occur, and allow facilities managers to react ahead of the curve. Once the facilities manager has observed and analyzed the business climate and created their contingencies portfolio, it is imperative that it not simply sit on a shelf. The facilities manager must monitor and amend their strategies based on actual results, and maintain a dynamic, evolving database of solutions for facilities operations.
Enacting facilities strategy and follow-through
There are various factors that can cause a thoroughly researched, well designed plan to sit idle and never be implemented. The time horizon must be relatively short; plans that require many years to come to fruition are often never enacted. The plan must have a limited number of specific goals with measureable results, and well laid out plans of action. It must include internal and external partners from early on, and have specific, personal performance measures tied to its implementation that are monitored and recorded on an ongoing basis.
The impact of facilities on long-term management objectives
It is often the case that success in facilities is characterized by a lack of equipment or systems failures, which can often go unnoticed. By contrast, problems in facilities can have long lasting, extremely costly and inconvenient impacts on revenue generating operations that jeopardize the bottom line. One common mistake that organizations make regarding their facilities is to automatically invest in the newest software system or device on the market. These new tools can be very powerful, but it should not be assumed that they will solve all the problems that a facilities manager may face. By contrast, it is also an error to continue to operate equipment after its useful life expectation has expired rather than replacing it with the correct item, or of making deferred maintenance a habit rather than an exception. Neither too long nor too short refresh periods on equipment make for optimal operations and it is the responsibility of the facilities manager to effectively communicate this to senior management. Another issue that facilities managers face is poor performance by personnel, whether they are internal employees or external contractors. Paying for due diligence, maintenance and monitoring of facilities systems is a great idea, but only when it is performed by a competent, properly incentivized professional. Sub-par performance cannot be allowed to impact a system as intricate and vital as a company’s facilities.
____________
Acidities, computed (gas phase, 298.15 K, ±0.5 kcal/mol)

**Nc1cc2ccc(Br)cc2o1**

| ion formed | atom | deprotonation enthalpy (kcal/mol) |
| --- | --- | --- |
| [NH-]c1cc2ccc(Br)cc2o1 | N | 345.5 |

**Nc1cc2ccc(C(=O)O)cc2o1**

| ion formed | atom | deprotonation enthalpy (kcal/mol) |
| --- | --- | --- |
| [NH-]c1cc2ccc(C(=O)O)cc2o1 | N | 339.8 |
| Nc1cc2ccc(C(=O)[O-])cc2o1 | O | 342.3 |

**Nc1cc2ccc(C(F)(F)F)cc2o1**

| ion formed | atom | deprotonation enthalpy (kcal/mol) |
| --- | --- | --- |
| [NH-]c1cc2ccc(C(F)(F)F)cc2o1 | N | 341.4 |

**Nc1cc2ccc(C=O)cc2o1**

| ion formed | atom | deprotonation enthalpy (kcal/mol) |
| --- | --- | --- |
| [NH-]c1cc2ccc(C=O)cc2o1 | N | 337.6 |

**Nc1cc2ccc(Cc3ccccc3)cc2o1**

| ion formed | atom | deprotonation enthalpy (kcal/mol) |
| --- | --- | --- |
| [NH-]c1cc2ccc(Cc3ccccc3)cc2o1 | N | 349.3 |

**Nc1cc2ccc(Cl)cc2o1**

| ion formed | atom | deprotonation enthalpy (kcal/mol) |
| --- | --- | --- |
| [NH-]c1cc2ccc(Cl)cc2o1 | N | 346.2 |

**Nc1cc2ccc(F)cc2o1**

| ion formed | atom | deprotonation enthalpy (kcal/mol) |
| --- | --- | --- |
| [NH-]c1cc2ccc(F)cc2o1 | N | 349.0 |

**Nc1cc2ccc(S)cc2o1**

| ion formed | atom | deprotonation enthalpy (kcal/mol) |
| --- | --- | --- |
| Nc1cc2ccc([S-])cc2o1 | S | 341.2 |
| [NH-]c1cc2ccc(S)cc2o1 | N | 345.4 |
____________
One example of facilities gone wrong is the Modesto Medical Center, built in 2008 in California, and designed to be the prototype for Kaiser Permanente’s new energy efficient, environmentally sustainable designs across its 600+ locations. This facility has faced numerous problems with most of its systems. The design and due diligence did not reveal that an air conditioning system built to exist in the San Francisco area—using free air cooling—would not function as well in the Central Valley where temperatures reach 115-120 degree Fahrenheit in the summer. This has caused the problem of maintaining state mandated humidity levels in the facility’s operating rooms, a task which was originally intended to be controlled by building automation systems, and now has to be carefully monitored and controlled by building personnel.
Another example is from a contractor, sub-contractor relationship wherein the due diligence for a 47 building facility was completed in 2.5 hours. An over-eagerness to win the contract caused the sub-contractor to inherit a facility which had received no maintenance for the months preceding as the contractor planned to transfer responsibility to another company. As the challenges of the task became apparent, the sub-contractor fell far into the red and began failing to deliver, as the contractor knew they would. Both companies ultimately lost money. This is a classic example of a lack of due diligence and understanding of market conditions.
____________
Distorted molecules: calculated forces (eV/Å, ±0.009) and positions (Å); atoms in the order of the SMILES, hydrogens last

C=C(C)[C@@](N)(C#N)CP(C)C:

Energy above the relaxed shape: 0.328 eV

atom	Fx (eV/Å)	Fy (eV/Å)	Fz (eV/Å)	x (Å)	y (Å)	z (Å)
C1	-0.833	-1.467	-1.435	-1.590	2.136	-0.854
C2	-2.294	1.090	0.868	-0.933	1.006	-1.227
C3	0.295	0.267	-0.594	-1.651	-0.080	-1.985
C4	2.631	-0.228	-1.014	0.452	0.735	-0.800
N5	0.128	-1.213	1.333	1.274	0.701	-2.093
C6	-1.753	-2.053	-1.536	1.049	1.800	0.056
N7	1.145	1.869	1.460	1.479	2.614	0.720
C8	-0.106	0.122	-0.811	0.665	-0.640	-0.101
P9	0.613	-0.577	0.160	-0.482	-0.962	1.312
C10	-0.045	0.549	0.473	0.192	-2.673	1.635
C11	-0.902	1.280	-0.278	0.406	-0.081	2.656
H12	0.409	0.731	0.583	-1.126	2.902	-0.300
H13	1.141	-0.114	0.419	-2.647	2.285	-1.192
H14	-0.210	-0.225	0.110	-1.015	-0.362	-2.831
H15	0.031	-0.028	0.015	-1.829	-0.953	-1.359
H16	0.402	-0.008	0.294	-2.616	0.264	-2.386
H17	0.016	0.690	-0.164	1.220	1.581	-2.559
H18	-0.747	0.271	-0.151	2.261	0.497	-1.871
H19	-0.478	0.109	-0.157	1.723	-0.744	0.212
H20	0.150	0.440	0.527	0.463	-1.408	-0.883
H21	0.089	0.058	0.052	-0.258	-3.057	2.551
H22	0.248	-0.216	-0.282	-0.154	-3.318	0.839
H23	-0.652	-0.108	-0.247	1.296	-2.667	1.753
H24	0.564	-0.138	-0.041	1.462	-0.269	2.676
H25	0.237	-0.887	-0.019	0.227	1.021	2.580
H26	-0.082	-0.214	0.435	-0.043	-0.386	3.586

O=C/C=C(/c1ccc(C(F)(F)F)cc1)C1CC1:

Energy above the relaxed shape: 1.863 eV

atom	Fx (eV/Å)	Fy (eV/Å)	Fz (eV/Å)	x (Å)	y (Å)	z (Å)
O1	-2.209	-2.282	-2.202	-4.316	-0.742	-2.028
C2	3.709	0.125	3.075	-3.564	-0.034	-1.486
C3	-0.912	-1.230	-2.782	-2.185	-0.542	-0.987
C4	-2.799	2.575	0.377	-1.239	0.146	-0.336
C5	0.567	-1.046	0.034	0.020	-0.368	0.002
C6	2.731	0.238	3.166	0.552	-0.090	1.213
C7	-2.179	3.170	3.008	1.830	-0.644	1.595
C8	3.971	-2.252	-0.563	2.448	-1.474	0.756
C9	-3.133	2.945	1.951	3.828	-2.130	1.130
F10	0.263	-0.911	-0.530	4.525	-1.199	1.854
F11	0.572	-0.808	0.407	3.554	-3.142	1.937
F12	1.171	-0.523	-1.167	4.515	-2.532	0.128
C13	-4.240	1.465	-1.570	1.965	-1.842	-0.449
C14	3.479	-2.389	-1.851	0.655	-1.252	-0.807
C15	-3.533	-3.104	-0.663	-1.565	1.547	0.249
C16	4.226	1.126	-2.638	-0.726	2.642	0.096
C17	-1.325	0.928	2.400	-1.933	2.673	-0.769
H18	-0.282	1.805	0.249	-3.851	0.922	-1.153
H19	-0.188	1.416	1.279	-1.973	-1.550	-1.502
H20	0.301	-0.327	-0.569	0.044	0.563	1.941
H21	-0.952	-0.810	-1.924	2.308	-0.309	2.598
H22	0.061	-0.161	-0.335	2.483	-2.518	-1.093
H23	0.188	-0.027	0.601	0.253	-1.450	-1.812
H24	0.495	-0.039	-0.232	-2.269	1.520	1.091
H25	-0.139	1.437	1.690	-0.531	3.346	0.819
H26	-1.055	0.066	0.418	0.245	2.449	-0.441
H27	1.148	-1.200	-0.772	-2.749	3.388	-0.419
H28	0.066	-0.188	-0.854	-1.839	2.485	-1.801

* * *

# Isomers, calculated (gas phase, 298.15 K)

## C10H16N4O (±0.2 kcal/mol)

{"isomer": "CC(C)(C/C=N/O)c1nccc(CN)n1", "delta_h_relative_to_the_lowest_isomer_listed_kcal_per_mol": 0.0}
{"isomer": "CC(C)(C/C=N\\O)c1nccc(CN)n1", "delta_h_relative_to_the_lowest_isomer_listed_kcal_per_mol": 0.7}

## C9H14BrNO5 (±0.3 kcal/mol)

{"isomer": "C[C@H]1C[C@@](NO)(C(=O)CBr)O[C@H]2OCO[C@H]21", "delta_h_relative_to_the_lowest_isomer_listed_kcal_per_mol": 0.0}
{"isomer": "C[C@H]1C[C@](NO)(C(=O)CBr)O[C@H]2OCO[C@H]21", "delta_h_relative_to_the_lowest_isomer_listed_kcal_per_mol": 0.0}
{"isomer": "C[C@H]1C[C@](NO)(C(=O)CBr)O[C@H]2OCO[C@@H]21", "delta_h_relative_to_the_lowest_isomer_listed_kcal_per_mol": 11.0}
____________
Back to the piece.
A facilities manager may face challenges to become a part of company level strategy. The perception of sunk cost and non-working assets can be daunting, but with the correct approach and operational preparation, this challenge can be overcome. Organizations that treat their facilities as a dynamic, revenue generating asset will inevitably be more successful.